'''
Crystal structures of LaGe (computed, machine-learned potential, ±1.3 kJ/mol)

a) Cmcm, 52.5 Å³ per formula unit, energy above the lowest 0.0 kJ/mol
   La: 8 Ge at 3.13–3.30 Å, 9 La at 3.63–4.54 Å
   La: 6 Ge at 3.15–3.19 Å, 11 La at 3.75–4.54 Å
   Ge: 2 Ge at 2.63–2.77 Å, 7 La at 3.13–3.30 Å
b) Pnma, 52.6 Å³ per formula unit, energy above the lowest 1.3 kJ/mol
   La: 7 Ge at 3.15–3.36 Å, 10 La at 3.84–4.52 Å
   Ge: 2 Ge at 2.67 Å, 7 La at 3.15–3.36 Å

---

Relaxed crystal structure (±1.2 kcal/mol per atom)

LaVGe3
Space group P6_3/mmc (No. 194), 10 atoms in the conventional cell
Cell: a = 6.221 Å, c = 5.700 Å
La ×2 at 0.6667 0.3333 0.2500; neighbours 12 Ge at 3.13–3.22 Å, 6 V at 3.86 Å, 6 La at 4.59 Å
V ×2 at 0.0000 0.0000 0.0000; neighbours 6 Ge at 2.54 Å, 2 V at 2.85 Å, 6 La at 3.86 Å
Ge ×6 at 0.8050 0.6101 0.7500; neighbours 2 V at 2.54 Å, 2 Ge at 2.58 Å, 4 La at 3.13–3.22 Å
Volume 95.5 Å³ per formula unit, formation energy -71 kcal/mol

---

Relaxed crystal structures (±0.03 eV per atom)

Na3LaGe3P6O24
Space group P1 (No. 1), 111 atoms in the conventional cell
Cell: a = 8.311 Å, b = 8.321 Å, c = 21.939 Å, α = 89.96 °, β = 89.76 °, γ = 60.37 °
Na: neighbours 6 to 10 O at 2.17–3.04 Å
La: neighbours 7 to 9 O at 2.20–3.39 Å
Ge: neighbours 6 O at 1.80–2.07 Å
P: neighbours 4 O at 1.49–1.58 Å
O: neighbours 1 P at 1.49–1.58 Å, 0 to 1 La at 2.20–3.39 Å, 0 to 2 Na at 2.17–3.04 Å, 0 to 1 Ge at 1.80–2.07 Å
Volume 439.6 Å³ per formula unit, formation energy -91.27 eV per formula unit

---

NaLaGeP2SO12
Space group Cc (No. 9), 72 atoms in the conventional cell
Cell: a = 15.724 Å, b = 7.977 Å, c = 8.933 Å, β = 118.72 °
Na ×4 at 0.8327 0.7888 0.4802; neighbours 6 O at 2.19–2.40 Å
La ×4 at 0.0925 0.2691 0.0727; neighbours 8 O at 2.34–3.37 Å
Ge ×4 at 0.8641 0.7346 0.9221; neighbours 5 O at 1.81–1.86 Å
P ×4 at 0.9613 0.4803 0.2359; neighbours 4 O at 1.50–1.57 Å
P ×4 at 0.8558 0.9352 0.2200; neighbours 4 O at 1.49–1.59 Å
S ×4 at 0.1740 0.9436 0.3026; neighbours 4 O at 1.44–1.53 Å
O ×4 at 0.8819 0.5980 0.1014; neighbours 1 P at 1.56 Å, 1 Ge at 1.84 Å
O ×4 at 0.0818 0.9443 0.1474; neighbours 1 S at 1.45 Å, 1 La at 2.70 Å
O ×4 at 0.8597 0.9185 0.0457; neighbours 1 P at 1.59 Å, 1 Ge at 1.86 Å, 1 Na at 2.40 Å
O ×4 at 0.0573 0.4301 0.8304; neighbours 1 P at 1.51 Å, 1 La at 2.34 Å
O ×4 at 0.9373 0.1585 0.8607; neighbours 1 P at 1.49 Å, 1 Na at 2.39 Å, 1 La at 2.42 Å
O ×4 at 0.1687 0.1000 0.9544; neighbours 1 S at 1.44 Å, 1 La at 2.36 Å
O ×4 at 0.9256 0.5688 0.8666; neighbours 1 P at 1.57 Å, 1 Ge at 1.84 Å, 1 La at 3.37 Å
O ×4 at 0.8706 0.8709 0.7615; neighbours 1 P at 1.58 Å, 1 Ge at 1.84 Å, 1 Na at 2.38 Å
O ×4 at 0.2378 0.1873 0.7785; neighbours 1 S at 1.53 Å, 1 Ge at 1.81 Å
O ×4 at 0.9730 0.3253 0.1524; neighbours 1 P at 1.50 Å, 1 Na at 2.19 Å, 1 La at 2.35 Å
O ×4 at 0.2196 0.1083 0.3248; neighbours 1 S at 1.46 Å, 1 Na at 2.19 Å, 1 La at 2.53 Å
O ×4 at 0.7563 0.8904 0.1926; neighbours 1 P at 1.51 Å, 1 Na at 2.39 Å, 1 La at 2.46 Å
Volume 245.7 Å³ per formula unit, formation energy -43.54 eV per formula unit

---

Na5La2SiGe2P5O24
Space group P1 (No. 1), 117 atoms in the conventional cell
Cell: a = 8.629 Å, b = 8.854 Å, c = 22.045 Å, α = 89.30 °, β = 88.15 °, γ = 61.86 °
Na: neighbours 5 to 8 O at 2.14–3.05 Å
La: neighbours 7 to 9 O at 2.26–3.21 Å
Si: neighbours 4 O at 1.58–1.75 Å
Ge: neighbours 4 to 6 O at 1.73–1.96 Å
P: neighbours 4 O at 1.48–1.61 Å
'''

Copy the lines further up exactly.

Crystal structures of LaGe (computed, machine-learned potential, ±1.3 kJ/mol)

a) Cmcm, 52.5 Å³ per formula unit, energy above the lowest 0.0 kJ/mol
   La: 8 Ge at 3.13–3.30 Å, 9 La at 3.63–4.54 Å
   La: 6 Ge at 3.15–3.19 Å, 11 La at 3.75–4.54 Å
   Ge: 2 Ge at 2.63–2.77 Å, 7 La at 3.13–3.30 Å
b) Pnma, 52.6 Å³ per formula unit, energy above the lowest 1.3 kJ/mol
   La: 7 Ge at 3.15–3.36 Å, 10 La at 3.84–4.52 Å
   Ge: 2 Ge at 2.67 Å, 7 La at 3.15–3.36 Å

---

Relaxed crystal structure (±1.2 kcal/mol per atom)

LaVGe3
Space group P6_3/mmc (No. 194), 10 atoms in the conventional cell
Cell: a = 6.221 Å, c = 5.700 Å
La ×2 at 0.6667 0.3333 0.2500; neighbours 12 Ge at 3.13–3.22 Å, 6 V at 3.86 Å, 6 La at 4.59 Å
V ×2 at 0.0000 0.0000 0.0000; neighbours 6 Ge at 2.54 Å, 2 V at 2.85 Å, 6 La at 3.86 Å
Ge ×6 at 0.8050 0.6101 0.7500; neighbours 2 V at 2.54 Å, 2 Ge at 2.58 Å, 4 La at 3.13–3.22 Å
Volume 95.5 Å³ per formula unit, formation energy -71 kcal/mol

---

Relaxed crystal structures (±0.03 eV per atom)

Na3LaGe3P6O24
Space group P1 (No. 1), 111 atoms in the conventional cell
Cell: a = 8.311 Å, b = 8.321 Å, c = 21.939 Å, α = 89.96 °, β = 89.76 °, γ = 60.37 °
Na: neighbours 6 to 10 O at 2.17–3.04 Å
La: neighbours 7 to 9 O at 2.20–3.39 Å
Ge: neighbours 6 O at 1.80–2.07 Å
P: neighbours 4 O at 1.49–1.58 Å
O: neighbours 1 P at 1.49–1.58 Å, 0 to 1 La at 2.20–3.39 Å, 0 to 2 Na at 2.17–3.04 Å, 0 to 1 Ge at 1.80–2.07 Å
Volume 439.6 Å³ per formula unit, formation energy -91.27 eV per formula unit

---

NaLaGeP2SO12
Space group Cc (No. 9), 72 atoms in the conventional cell
Cell: a = 15.724 Å, b = 7.977 Å, c = 8.933 Å, β = 118.72 °
Na ×4 at 0.8327 0.7888 0.4802; neighbours 6 O at 2.19–2.40 Å
La ×4 at 0.0925 0.2691 0.0727; neighbours 8 O at 2.34–3.37 Å
Ge ×4 at 0.8641 0.7346 0.9221; neighbours 5 O at 1.81–1.86 Å
P ×4 at 0.9613 0.4803 0.2359; neighbours 4 O at 1.50–1.57 Å
P ×4 at 0.8558 0.9352 0.2200; neighbours 4 O at 1.49–1.59 Å
S ×4 at 0.1740 0.9436 0.3026; neighbours 4 O at 1.44–1.53 Å
O ×4 at 0.8819 0.5980 0.1014; neighbours 1 P at 1.56 Å, 1 Ge at 1.84 Å
O ×4 at 0.0818 0.9443 0.1474; neighbours 1 S at 1.45 Å, 1 La at 2.70 Å
O ×4 at 0.8597 0.9185 0.0457; neighbours 1 P at 1.59 Å, 1 Ge at 1.86 Å, 1 Na at 2.40 Å
O ×4 at 0.0573 0.4301 0.8304; neighbours 1 P at 1.51 Å, 1 La at 2.34 Å
O ×4 at 0.9373 0.1585 0.8607; neighbours 1 P at 1.49 Å, 1 Na at 2.39 Å, 1 La at 2.42 Å
O ×4 at 0.1687 0.1000 0.9544; neighbours 1 S at 1.44 Å, 1 La at 2.36 Å
O ×4 at 0.9256 0.5688 0.8666; neighbours 1 P at 1.57 Å, 1 Ge at 1.84 Å, 1 La at 3.37 Å
O ×4 at 0.8706 0.8709 0.7615; neighbours 1 P at 1.58 Å, 1 Ge at 1.84 Å, 1 Na at 2.38 Å
O ×4 at 0.2378 0.1873 0.7785; neighbours 1 S at 1.53 Å, 1 Ge at 1.81 Å
O ×4 at 0.9730 0.3253 0.1524; neighbours 1 P at 1.50 Å, 1 Na at 2.19 Å, 1 La at 2.35 Å
O ×4 at 0.2196 0.1083 0.3248; neighbours 1 S at 1.46 Å, 1 Na at 2.19 Å, 1 La at 2.53 Å
O ×4 at 0.7563 0.8904 0.1926; neighbours 1 P at 1.51 Å, 1 Na at 2.39 Å, 1 La at 2.46 Å
Volume 245.7 Å³ per formula unit, formation energy -43.54 eV per formula unit

---

Na5La2SiGe2P5O24
Space group P1 (No. 1), 117 atoms in the conventional cell
Cell: a = 8.629 Å, b = 8.854 Å, c = 22.045 Å, α = 89.30 °, β = 88.15 °, γ = 61.86 °
Na: neighbours 5 to 8 O at 2.14–3.05 Å
La: neighbours 7 to 9 O at 2.26–3.21 Å
Si: neighbours 4 O at 1.58–1.75 Å
Ge: neighbours 4 to 6 O at 1.73–1.96 Å
P: neighbours 4 O at 1.48–1.61 Å